Two roads lead eastwards out of Sutton, Coleshill Road leading towards Coleshill and Rectory Road leading towards Middleton. Both climb out of the valley up a steep hill, Coleshill Road becomes Reddicap Hill, and Rectory Road, according to Victorian maps, becomes Boot Hill. Boot Hill was a rural area in the 1820s, comprising sixteen dwellings.
At the top of the hill, on the north-east corner of the Whitehouse Common crossroads, was White House Farm, where John Smith lived, a farmer of 120 acres. Across a stretch of coomon, on the north side of Rectory Road, opposite the Boot Inn, stood a group of three labourers cottages (still there), and further down, on the corner of Bedford Road, a pair of cottages only recently demolished, one of them, where a cabinet-maker lived, better than the other. Further still down the hill was another labourer’s cottage.
On the opposite side was the large Rectory, and above it in the fields stood the Red House (later Hollyfield House), a gentleman’s residence. A track led from the Red House to Rectory Road, passing between John Jackson’s cottage and the Boot Inn. Anne Earp was the owner-occupier of a house which fronted onto this track, and four labourers with their families lived in a row of cottages adjoining the Boot Inn. Of these houses on the south side of Rectory Road, only Anne Earp’s house and the Boot Inn remain today.
The Boot Inn, with its adjacent malthouse, served this small Boot Hill community (but not the gentry) and any passing trade, but the innkeeping was not enough for the person living there, who needed another source of income. Joseph James, who moved in to the Boot c.1843, was a cordwainer. Cordwainers made boots and shoes; all the schoolchildren were provided with a pair of shoes by the Warden and Society, and the accounts for 1846 show that Joseph James was paid £2. 1s. 6d. for school shoes; fifteen other Sutton cordwainers received similar payments.
No doubt James displayed a boot outside his premises to advertise his trade, and the reputation of the beer to be had at the sign of the boot spread round the district. In 1861 shoemaking was still James’ principal business - he had an apprentice living in - the 1861 census shows that he was a cordwainer and beer retailer aged 46 living there with his wife, a son and three daughters. Ten years later his widow Elizabeth was described as a beerhouse keeper, and the house is named The Boot Inn for the first time. In the 1870s the Inn was regarded as the centre of the growing community, which became known as Boot Hill, and is still shown as Boot Hill on the 1913 Ordnance Survey map.
In 1881 Mrs. James was still there, she was taking in washing to supplement her income, being described as a victualler and laundress. The next tenant, William Slater, was a licensee from Lichfield, and the 1901 entry for the Boot Inn gives James Lea, Park Keeper, living there with his wife and grown-up family of four, the two sons being blacksmiths. The 1901 census makes no mention of the public house business, but as the Boot Inn is still trading today James Lea must have combined park-keeping with being a publican.

**Exercise**
Which lines further on have "C1CCC1" in them? List them unchanged.

**Given**
+++
Enthalpies of isomers of C9H15O2P, calculated (isolated molecules, 298.15 K, from a machine-learned potential, ±0.02 eV)

isomer: enthalpy above the lowest of these (eV)
- CP(C)C(=O)CC(=O)C1CCC1: 0.000
- C=CO[C@@H](/C=C/P(C)C)C(C)=O: 0.551
- C=C[C@@H](O/C=C/P(C)C)[C@H]1CO1: 1.801
+++

**Solution**
- CP(C)C(=O)CC(=O)C1CCC1: 0.000